Grooving The Spirit Of Úytaahkoo – Mt.Shasta, CA
“When I caught sight of it….I was fifty miles away and afoot, alone and weary. Yet all my blood turned to wine, and I have not been weary since”
John Muir, on seeing Mt.Shasta

Groovy…is the first thing that comes to mind. Having an out-of-body experience is not far behind it. We’re sitting at the “Seed of Life” cafe, surrounded by psychedelic posters and aging hippies. I’m reading an advertisement for “priestess training” and have just learned from the long-haired (and well-tattooed) barista that Mt. Shasta is a natural energy vortex. “you’re in the heart of the sacred mountain spirit, man….people have vision quests to come here”. The only thing nagging at my inner sanctuary is that my mocha cost $4.95 and the old hippy by the door is wearing a $100 Patagonia sweatshirt, was typing on an iPad and just got into a Land Rover. Maybe I am having visions?

=====
## Calculated proton affinities (gas phase, 298.15 K, from a machine-learned potential, ±2 kJ/mol)

### C#CCNC(=S)NCl

ion formed: atom; proton affinity (kJ/mol)
C#CCNC(=[SH+])NCl: S; 882.3

### C#CCNC(=S)NP(C)C

C#CCNC(=S)N[PH+](C)C: P; 949.9
C#CCNC(=[SH+])NP(C)C: S; 933.4

* * *

Electron affinities of radicals, calculated (gas phase, 298.15 K, machine-learned potential, ±0.5 kcal/mol):

radical	anion	electron affinity (kcal/mol)
[O]Cc1cc(=O)cco1	O=c1ccoc(C[O-])c1	61.6
O=c1ccoc([S])c1	O=c1ccoc([S-])c1	74.4
=====
Despite all the fluff, you can’t help but be impressed by the view. Mt. Shasta takes your breath away, and energy vortex or not, it’s comes darn close to a real-life modern-day spiritual encounter. Úytaahkoo or “White Mountain” sprouts like a giant conical birthday surprise out of the plains and into a soaring 14,179 feet (4,322 m). Driving north up the pine-lined I-5 amongst gently rolling hills you simply don’t expect it, so when you turn the corner and suddenly face the massive snow-capped peak, it really does shift your inner senses. There’s something about this mountain, and it most definitely draws you in.
~~~
Interaction energies, calculated (gas phase, molecules kept rigid in the shapes that they have in contact, zero with the same shapes far apart, machine-learned potential, ±0.004 eV)

formaldehyde, C=O and methylphosphine, CP, O···P:

distance (Å): energy (eV)
2.89: -0.074
3.09: -0.119
3.29: -0.130
3.49: -0.124
3.69: -0.110
3.99: -0.087
4.29: -0.067
4.79: -0.042
5.29: -0.027
6.29: -0.013
7.29: -0.007
9.29: -0.003

[SiH3]c1ccc[nH]1 and ethane, CC, Si···C:

3.66: -0.071
3.86: -0.117
4.06: -0.128
4.26: -0.121
4.46: -0.107
4.76: -0.084
5.06: -0.063
5.56: -0.038
6.06: -0.022
7.06: -0.009
8.06: -0.004
10.06: -0.001

C#CCC=S and benzonitrile, N#Cc1ccccc1, C···N:

2.88: -0.107
3.08: -0.185
3.28: -0.203
3.48: -0.193
3.68: -0.171
3.98: -0.135
4.28: -0.103
4.78: -0.065
5.28: -0.041
6.28: -0.018
7.28: -0.009
9.28: -0.003

C[C@@H](C=O)CN and ethane, CC, C···C:

3.37: -0.042
3.57: -0.090
3.77: -0.100
3.97: -0.094
4.17: -0.081
4.47: -0.061
4.77: -0.044
5.27: -0.025
5.77: -0.014
6.77: -0.005
7.77: -0.003
9.77: -0.001


# Tautomeric equilibria, computed (gas phase, 298.15 K, from a machine-learned potential, ±0.02 eV)

tautomer A: tautomer B, ΔH (A to B) (eV), ΔG (A to B) (eV), B at equilibrium (%)
Oc1cccc(-c2ccccc2)c1O: O=C1C(c2ccccc2)=CC=CC1O, 1.028, 1.014, <1
Oc1cccc(-c2ccccc2)c1O: O=C1C=CC=C(c2ccccc2)C1O, 0.984, 0.978, <1
NC(=O)N1CCC(C=O)CC1=O: NC(=O)N1CCC(=CO)CC1=O, 0.249, 0.256, <1
NC(=O)N1CCC(C=O)CC1=O: NC(=O)N1CCC(=CO)C=C1O, 0.956, 0.984, <1
NC(=O)N1CCC(C=O)CC1=O: N=C(O)N1CCC(C=O)C=C1O, 1.552, 1.558, <1
NC(=O)N1CCC(C=O)CC1=O: N=C(O)N1CCC(C=O)CC1=O, 0.580, 0.599, <1
COC(=O)CC(=O)C=C[N+](=O)[O-]: COC(O)=CC(=O)C=C=[N+]([O-])O, 1.844, 1.890, <1
COC(=O)CC(=O)C=C[N+](=O)[O-]: COC(O)=CC(=O)C=C[N+](=O)[O-], 0.205, 0.266, <1
COC(=O)CC(=O)C=C[N+](=O)[O-]: COC(=O)CC(=O)C=C=[N+]([O-])O, 1.428, 1.463, <1
COC(=O)CC(=O)C=C[N+](=O)[O-]: COC(=O)C=C(O)C=C=[N+]([O-])O, 1.442, 1.459, <1
CS(=O)(=O)C1CC([N+](=O)[O-])C(=O)O1: CS(=O)(=O)C1CC(=[N+]([O-])O)C(=O)O1, 0.257, 0.286, <1
CS(=O)(=O)C1CC([N+](=O)[O-])C(=O)O1: CS(=O)(=O)C1CC([N+](=O)[O-])=C(O)O1, 0.516, 0.542, <1
ONc1ccco1: O=NC1CC=CO1, 0.762, 0.773, <1
ONc1ccco1: ON=C1CC=CO1, -0.083, -0.071, 94
C=Cc1c[nH]c2cc(C(=O)O)ccc12: C=CC1=C2C=CC(C(=O)O)C=C2N=C1, 1.514, 1.506, <1
C=Cc1c[nH]c2cc(C(=O)O)ccc12: C=CC1=c2ccc(=C(O)O)cc2N=C1, 1.785, 1.781, <1
C=Cc1c[nH]c2cc(C(=O)O)ccc12: C=CC1C=Nc2cc(C(=O)O)ccc21, 0.617, 0.615, <1
CSc1nc(F)c[nH]1: CSc1ncc(F)[nH]1, 0.201, 0.198, <1
CN(C=CN)CCC(=O)O: CN(C=CN)CC=C(O)O, 0.986, 1.004, <1
CN(C=CN)CCC(=O)O: CN(CC=N)CCC(=O)O, 0.124, 0.089, 3
CN(C=CN)CCC(=O)O: CN(CC=N)CC=C(O)O, 0.953, 0.940, <1
COC(=O)c1cc(C#N)[nH]n1: COC(O)=C1C=C(C#N)N=N1, 1.149, 1.162, <1
COC(=O)c1cc(C#N)[nH]n1: COC(=O)c1cc(C#N)n[nH]1, -0.144, -0.143, >99
COC(=O)c1cc(C#N)[nH]n1: COC(=O)C1C=C(C#N)N=N1, 1.346, 1.329, <1
CC(=O)C1CCCCC1F: C=C(O)C1CCCCC1F, 0.517, 0.552, <1
CC(=O)C1CCCCC1F: CC(O)=C1CCCCC1F, 0.507, 0.500, <1
~~~
(end of the data)
Mt. Shasta (the town) is a cute mountain town which cultivates the spiritual vibe, but also rocks some money. There are large mansions just outside of town and the local golf course is a pristine 18-hole dream (we actually stopped to hit a few balls on the range…yes, even me…after hours of Golf Channel and hubby persistence I have veeery skeptically applied myself and realized I can actually hit the ball. The full glory of my golf future is yet to be seen however). Downtown has shops, cafes, a good organic food market and no end of offerings to get in touch with your inner self.

But the real draw to all this is the mountain…and the surrounding nature. Much of the mountain is protected Wilderness (which sadly means no dogs), but you can drive to admire the summit base-camp with pooch (Sand Flat/Bunny Flat) and you can go hike with doggie just about anywhere outside the main peak. We chose a super-scenic 2.2 mile route from Castle Lake to Heart Lake which not only offers two gorgeous mountain lakes, but also stunning views of Mt.Shasta and rolling blankets of low-lying snow (at least this time of year).
The latter drives Polly absolutely bananas giving her the snow “crazy runs” and us the benefit of a very tired doggie after the hike. Oh, and I have it on good authority from a local shaman that this happens to be an old indian hike which is (of course) a spiritual cleanser. So not only do your outer limbs get a work-out, but your inner being does too.
It’s simply the way of the mountain out here. I can’t tell you if the vortex took me in or my blood turned to wine, but I most definitely felt lifted. Groovy, baby.
The Shasta area has always been a favorite of mine, I like big mountains just sitting there.
Heading north on I-5 ( after Shasta) but before you get to the big hills there is a valley (as I recall it’s by the barn with “State of Jefferson” painted on top). In this valley you can see several volcanoes at once as you are driving, none of them active but judging by their shape there is no doubt that they are volcanoes. My last trip thru I had a vision of that valley with all those volcanoes “looking” active. It would be a different drive if all of them were ‘smoking’. I wish I was an artist.
The other part of that drive are the rock walls that run over hills and across valleys, seeming random runs of stacked rock wall. Many years ago I had a hitchhiker who told me that after the railroad was built there were large groups of Chinese who needed work, they would clear rock from fields for a price. A long line of people walking across the land picking up the rocks and passing them in hand to hand with the middle stacking them into a wall.
Cheers so much for sharing more of the local nature and stories. This really is an interesting place. Excellent stuff!
sorry we did not get to hook up with you guys today, we ended up at the dam quite long and then went to a cove of the lake.. all in all we had a great time. Brenda & Curt McCoy
No problem. Figured your guys would have a busy day. Glad you enjoyed the dam! Hope we meet up down the road.
I can see you are experiencing the MTN. from every possible angle and point of view. Now to get your aura read and buy a few crystals just in case they’re right.
Well, you would know about these things….:)
Driving up I-101, we missed Mt. Shasta. I love your first photo. Breathtaking for sure.
I love the way you posted t-shirt photos (Paul looks so happy with that golf club in his hand.) and the snow photos. Gives a real sense of the area.
You two look like you are having much better weather inland than we are next to the ocean. Cold, cloudy and damp all three days we were here.
Paul is definitely one VERY happy puppy when he has that club in his hand 🙂
Sorry to hear the ocean is damp & cold…then again, it is Oregon. Just wait a few mins and you’ll get that peek of sun you’re looking for.
You’re having visions alright. The question is what kind of visions? 🙂
Hehe….it’s hard to know around here 🙂 Nina
let’s just say on this side of Shasta it is a different world…
It sure is!! Nina
Energy vortex or not, it’s a beautiful mountain, as are all of the volcanoes along the Pacific Coast.
Totally agree. I really love these mountains. Nina
wonderful post, well written with beautiful photos. Thank you for sharing, we are really enjoying your blog.
Thank you! So happy you’re enjoying the blog.
Now that sounds like our kind of place, the hiking part that is! The city sounds a little bit like Sedona, AZ. Great post Nina!
Oh you’d love it ALL….just admit it 🙂
Urgh … It so hurts to look at this when I know it’s not the right time for me to go there yet. LOL at the hippy. You can really expect unexpected characters in California.
'''
Computed reaction enthalpies from bond strengths (gas phase, 298.15 K, bond dissociation enthalpies in kJ/mol, ±3 kJ/mol)

CC(=O)OC1CCC(=O)C(C(C)=O)C1 + ammonia, N → CC(=O)ON + CC(=O)C1CCCCC1=O; broken O-C in CC(=O)OC1CCC(=O)C(C(C)=O)C1 380, N-H in ammonia, N 449; formed O-N in CC(=O)ON 238, C-H in CC(=O)C1CCCCC1=O 416; ΔH 829 - 654 = 175 kJ/mol

CC(=O)OC1CCC(=O)C(C(N)=O)C1 + water, O → NC(=O)O + CC(=O)OC1CCC(=O)CC1; broken C-C in CC(=O)OC1CCC(=O)C(C(N)=O)C1 335, O-H in water, O 496; formed C-O in NC(=O)O 457, C-H in CC(=O)OC1CCC(=O)CC1 384; ΔH 831 - 841 = -10 kJ/mol

-----

Computed positions (Å), relaxed positions (Å), forces (kcal/mol/Å, ±0.2) and work on the way back, half of force times distance (kcal/mol), a distorted molecule. Atoms in the order of the SMILES, hydrogens last

COCCC[C@H]([SiH3])Cl

C1: at (1.525, -1.912, -1.928); relaxed (1.422, -1.863, -1.939); force (-100.2, -17.4, -34.4); work (4.9)
O2: at (0.991, -1.389, -0.730); relaxed (1.166, -1.340, -0.657); force (68.5, 37.1, 47.3); work (8.6)
C3: at (-0.234, -1.798, -0.132); relaxed (-0.137, -1.662, -0.219); force (-5.8, 466.7, -98.1); work (35.7)
C4: at (-0.427, -0.962, 1.100); relaxed (-0.348, -1.087, 1.164); force (-42.6, -374.2, 56.1); work (23.5)
C5: at (-0.057, 0.235, 1.264); relaxed (-0.036, 0.404, 1.253); force (132.1, 360.8, 17.5); work (31.8)
C6: at (-0.798, 1.326, 0.344); relaxed (-0.755, 1.270, 0.230); force (56.8, -179.5, -83.4); work (11.0)
Si7: at (-0.346, 2.926, 0.482); relaxed (-0.395, 3.107, 0.423); force (27.1, 150.6, -35.7); work (14.0)
Cl8: at (-2.427, 1.075, 0.201); relaxed (-2.548, 1.080, 0.370); force (-108.0, -6.2, 19.2); work (8.1)
H9: at (1.331, -3.017, -1.839); relaxed (1.369, -2.956, -1.937); force (20.8, 16.3, -17.4); work (1.7)
H10: at (0.692, -1.495, -2.644); relaxed (0.703, -1.481, -2.671); force (42.1, -25.1, 1.5); work (0.0)
H11: at (2.536, -1.627, -2.346); relaxed (2.423, -1.554, -2.226); force (-25.0, -0.9, 36.2); work (3.6)
H12: at (-0.289, -2.637, -0.242); relaxed (-0.269, -2.750, -0.200); force (-40.4, -389.9, -10.8); work (21.4)
H13: at (-1.061, -1.269, -0.899); relaxed (-0.876, -1.258, -0.923); force (29.2, -39.5, 28.3); work (2.1)
H14: at (0.184, -1.763, 1.786); relaxed (0.288, -1.618, 1.875); force (-18.2, 50.3, -7.8); work (2.4)
H15: at (-1.399, -1.230, 1.488); relaxed (-1.383, -1.269, 1.453); force (-17.1, 6.7, -3.6); work (-0.2)
H16: at (-0.288, 0.902, 2.196); relaxed (-0.269, 0.761, 2.258); force (19.8, -60.6, -7.0); work (4.2)
H17: at (1.142, 0.422, 0.952); relaxed (1.034, 0.553, 1.093); force (-71.5, -9.8, 24.4); work (4.9)
H18: at (-0.585, 0.867, -0.702); relaxed (-0.509, 0.941, -0.779); force (22.7, 35.9, 27.3); work (1.1)
H19: at (-0.463, 3.508, 1.807); relaxed (-0.821, 3.530, 1.769); force (-17.4, 2.4, 11.1); work (2.9)
H20: at (-0.939, 3.723, -0.746); relaxed (-1.120, 3.871, -0.606); force (0.3, -13.9, 33.4); work (1.3)
H21: at (1.028, 3.255, 0.244); relaxed (1.059, 3.324, 0.272); force (26.8, -9.9, -4.1); work (0.0)

Sum of the work: 183.3 kcal/mol. Energy above the relaxed shape: 168.7 kcal/mol

-----

Tautomers (computed, isolated molecules, 298.15 K, ±0.03 eV)

tautomer A	tautomer B	ΔH (A to B) (eV)	ΔG (A to B) (eV)
CC(=O)NC1(S(C)(=O)=O)CCN(B(O)O)C1	CC(O)=NC1(S(C)(=O)=O)CCN(B(O)O)C1	0.740	0.752
CC(=O)NC1(S(C)(=O)=O)CCN(B(O)O)C1	C=C(O)NC1(S(C)(=O)=O)CCN(B(O)O)C1	1.156	1.172
'''
I’m heading North this weekend, though. 😀 We’ll get to see Pismo, Monterey, Muir Woods and Golden Gate. 😀 I’m so static.
Have a safe trip ahead!
That should be a totally awesome trip! Enjoy the ride. Looking forward to your pics on your blog.
UFO sightings are so commonplace there that there are books published with numerous photographs of craft so large they even dwarf the mountain itself. People on vision quests, ceremonies and camping expeditions have all seen, heard and felt the powerful vortex that is Mount Shasta.